Add These Healthy Spices To Your Meals For Guilt-Free Flavor

Herbs and healthy spices make every meal better. In fact, there have been many wars in history fought over spices!
Thankfully, we don’t need to fight for our spices anymore, but we still don’t think many people understand how amazing herbs are.
They taste great and have a variety of health benefits you don’t want to miss. Keep reading to learn more about them!
Health Benefits of Ginger
Ginger is seriously a super spice. You can add it to meals, drink it in teas, and help fight the growth of bacteria. By eating or drinking it, you can keep your mouth healthier. Ginger contains gingerols, which keep oral bacteria at bay.
If you have an upset stomach and grew up in Michigan, you’re given a Vernors. You start to feel better by drinking it, and it’s not a placebo. It’s proven that ginger settles your stomach and helps to reduce nausea.
If you have sore muscles or pain from arthritis, ginger’s anti-inflammatory properties are perfect for you. Either drink it or use it as a compress for localized pain.
Turmeric Health Benefits
Turmeric is a relative of ginger and offers its own incredible health benefits as well. Turmeric has been shown to help with depression because of the curcumin inside turmeric. More research needs to be done, but scientists are excited about the potential curcumin can have.
Curcumin in turmeric also helps with type 2 diabetes. It helps to fight inflammation and keeps blood sugar regular. It isn’t a cure, but it can be used to help control and prevent diabetes.
=====
Crystal structures (computed, from a machine-learned potential, ±0.7 kcal/mol per atom)

Li2MnB2O6
Space group P2_1/c (No. 14), 44 atoms in the conventional cell
Cell: a = 2.924 Å, b = 14.205 Å, c = 9.019 Å, β = 94.13 °
Li ×4 at 0.2603 0.0403 0.6018; neighbours 6 O at 1.93–2.37 Å
Li ×4 at 0.3078 0.2472 0.5960; neighbours 5 O at 1.91–2.40 Å
Mn ×4 at 0.2390 0.6282 0.6335; neighbours 6 O at 1.84–1.98 Å
B ×4 at 0.3733 0.4233 0.6557; neighbours 3 O at 1.33–1.40 Å
B ×4 at 0.3082 0.8406 0.6110; neighbours 3 O at 1.31–1.42 Å
O ×4 at 0.5518 0.3457 0.7346; neighbours 2 B at 1.39–1.42 Å, 1 Li at 1.97 Å
O ×4 at 0.2622 0.5046 0.7174; neighbours 1 B at 1.33 Å, 1 Mn at 1.91 Å, 2 Li at 2.13–2.37 Å
O ×4 at 0.2187 0.7508 0.5522; neighbours 1 B at 1.40 Å, 1 Mn at 1.89 Å, 2 Li at 1.97–1.99 Å
O ×4 at 0.2633 0.9141 0.5241; neighbours 1 B at 1.31 Å, 3 Li at 1.93–1.97 Å
O ×4 at 0.2984 0.4052 0.5032; neighbours 1 B at 1.40 Å, 2 Mn at 1.95–1.98 Å, 1 Li at 2.40 Å
O ×4 at 0.2401 0.1550 0.7473; neighbours 2 Mn at 1.84–1.87 Å, 2 Li at 1.91–2.10 Å
Volume 93.4 Å³ per formula unit, formation energy -604 kcal/mol

LiMn3B3O9
Space group P1 (No. 1), 32 atoms in the conventional cell
Cell: a = 5.123 Å, b = 6.051 Å, c = 11.575 Å, α = 82.18 °, β = 77.90 °, γ = 88.86 °
Li ×1 at 0.8645 0.1334 0.4627; neighbours 4 O at 1.87–2.04 Å
Li ×1 at 0.1889 0.4582 0.7944; neighbours 4 O at 1.87–2.06 Å
Mn ×1 at 0.9933 0.0253 0.7865; neighbours 5 O at 1.99–2.28 Å
Mn ×1 at 0.6359 0.6089 0.8842; neighbours 5 O at 1.89–2.04 Å
Mn ×1 at 0.3219 0.2978 0.5475; neighbours 5 O at 1.91–2.02 Å
Mn ×1 at 0.6950 0.7107 0.4510; neighbours 5 O at 2.03–2.19 Å
Mn ×1 at 0.3318 0.3761 0.1288; neighbours 5 O at 1.86–2.07 Å
Mn ×1 at 0.0003 0.9553 0.2020; neighbours 5 O at 1.87–2.12 Å
B ×1 at 0.7555 0.4135 0.6614; neighbours 3 O at 1.36–1.40 Å
B ×1 at 0.0646 0.7238 0.9993; neighbours 3 O at 1.34–1.40 Å
B ×1 at 0.4262 0.0961 0.3309; neighbours 3 O at 1.36–1.41 Å
B ×1 at 0.5718 0.9264 0.6743; neighbours 3 O at 1.34–1.41 Å
B ×1 at 0.9129 0.2554 0.0004; neighbours 3 O at 1.32–1.41 Å
B ×1 at 0.2643 0.5923 0.3334; neighbours 3 O at 1.35–1.40 Å
O ×1 at 0.6646 0.3485 0.9951; neighbours 1 B at 1.39 Å, 2 Mn at 1.92–2.07 Å
O ×1 at 0.0834 0.2047 0.9051; neighbours 1 B at 1.32 Å, 1 Li at 1.87 Å, 1 Mn at 1.99 Å
O ×1 at 0.0111 0.3685 0.6753; neighbours 1 B at 1.37 Å, 1 Li at 1.94 Å, 2 Mn at 2.02–2.28 Å
O ×1 at 0.5620 0.4692 0.7524; neighbours 1 B at 1.36 Å, 1 Li at 1.87 Å, 1 Mn at 1.95 Å
O ×1 at 0.6922 0.3835 0.5528; neighbours 1 B at 1.40 Å, 2 Mn at 1.99–2.16 Å, 1 Li at 2.04 Å
O ×1 at 0.0021 0.7012 0.8897; neighbours 1 B at 1.40 Å, 2 Mn at 1.98–2.16 Å, 1 Li at 2.06 Å
O ×1 at 0.6803 0.0318 0.3394; neighbours 1 B at 1.37 Å, 1 Li at 2.03 Å, 2 Mn at 2.12–2.19 Å
O ×1 at 0.6102 0.8886 0.7922; neighbours 1 B at 1.41 Å, 2 Mn at 1.89–2.13 Å
O ×1 at 0.2385 0.1451 0.4257; neighbours 1 B at 1.36 Å, 1 Li at 1.87 Å, 1 Mn at 1.91 Å
O ×1 at 0.7619 0.8800 0.5825; neighbours 1 B at 1.34 Å, 1 Li at 1.92 Å, 1 Mn at 2.03 Å
O ×1 at 0.3397 0.0928 0.2233; neighbours 1 B at 1.41 Å, 2 Mn at 1.91–2.02 Å
O ×1 at 0.3390 0.0353 0.6575; neighbours 1 B at 1.39 Å, 2 Mn at 1.91–2.06 Å
O ×1 at 0.9921 0.2402 0.1106; neighbours 1 B at 1.41 Å, 2 Mn at 1.90–2.00 Å
O ×1 at 0.3169 0.5754 0.4479; neighbours 1 B at 1.40 Å, 2 Mn at 1.91–2.13 Å
O ×1 at 0.4407 0.5122 0.2459; neighbours 1 B at 1.35 Å, 1 Mn at 1.86 Å
O ×1 at 0.0327 0.7003 0.3146; neighbours 1 B at 1.39 Å, 2 Mn at 1.91–2.09 Å
O ×1 at 0.8960 0.8179 0.0836; neighbours 1 B at 1.34 Å, 1 Mn at 1.87 Å
=====
If you suffer from premenstrual syndrome (PMS), turmeric can help to alleviate the pain from menstrual cramps. Also, don’t let high cholesterol hold you back, as turmeric could help with your heart. There are many other benefits, such as helping with headaches, preventing acne, and alleviating IBS symptoms.
Health Benefits of Cinnamon
Cinnamon is loaded with antioxidants that help to protect your body. It’s also so powerful that it can be used as a natural food preservative. If you find you have more inflammation than usual, try adding a sprinkle of cinnamon to help.
Another great benefit of cinnamon is that it helps fight bacterial and fungal infections. It’s also been shown to prevent the growth of Listeria and Salmonella.
In addition to all of those, cinnamon helps to reduce heart disease, lower blood sugar, and in some cases, has helped protect against cancer.
Clove Health Benefits
Cloves are high in antioxidants, which help prevent oxidative stress, which contributes to chronic diseases. Along with many of the other spices we’ve been talking about, clove can kill bacteria and help with your oral health. Don’t let ulcers keep you in pain, either, as clove can help to reduce those as well.
If you have liver issues, make sure to include clove into your diet. It’s been shown to help reverse the signs of cirrhosis and reduce inflammation. Clove can also help to regulate blood sugar and in some cases, helps to prevent cancer.
For those with osteoporosis or a risk of it, cloves can help to promote bone health. Thanks to being rich in manganese, clove helps to increase bone mineral density, but more tests are needed.
Health Benefits of Sage
Sage has a lot of nutrients and is very rich in vitamin K. It’s great for oral health and has many antimicrobial properties. For women going through menopause, make sure to include sage into your diet, as it helps to ease the symptoms caused by a decrease in estrogen.
In some studies, sage has been shown to mimic estrogen-like properties, which is why scientists believe it’s able to help with menopause. Sage is also shown to reduce blood sugar levels and lower the bad cholesterol that can build up.
You can also eat sage to help support memory and brain health, even in patients with Alzheimer’s. It’s super easy to add sage into your diet, such as adding it to soups, seasoning veggies with it, or using it as a rub for your meat.
Peppermint Health Benefits
Peppermint is one of the best things for an upset stomach. If you have IBS, peppermint can be something to help reduce the gas and stomach pain you experience. Next time you feel a headache coming up, reach for some peppermint to help reduce the pain.
It’s also one of the best things to use when you have a stuffy nose. Just one sniff will help to clear your sinuses, making it a little easier to breathe. Not only that, but its antimicrobial effects will also help to heal you.
Next time you’re feeling a little down, take a little bit of peppermint oil to fight off sleepiness. It also helps to curb your appetite, making it easier to stick to the healthy foods you want to eat.
Health Benefits of Garlic
Not just for fighting off vampires. Garlic will help to boost your immune system to prevent and fight illnesses. It also helps to reduce high blood pressure and reduce cholesterol levels.
Thanks to its antibiotic properties, garlic has been shown to prevent or stop the growth of fungi, bacteria, and viral infections. If you’re an athlete, make sure to add garlic to your diet, as it reduces weariness and boosts your ability to keep going.
If you’re looking for a way to detox your body of anything, make sure to eat a lot of garlic since it helps to take chemicals out of your body.
Add These Healthy Spices to Your Meals
Now that you know our favorite healthy spices start incorporating them into your diet. You’ll be surprised by how much better you feel after just a few days.
If you’re looking to combine diet with exercise to improve your life, consider personal training. At Peak Physique, we help everyone reach their goals and live a healthier life without compromising the food and activities they love.
Take your fitness journey to the next level, and contact Peak Physique today.